Given:
____________
## Bonds broken and formed (calculated, gas phase, 298.15 K, bond dissociation enthalpies in kJ/mol, machine-learned potential, ±1.9 kJ/mol)

Nc1cnc[nH]1 + C (methane) -> Cn1cncc1N + [H][H] (hydrogen): ΔH 66.9 kJ/mol
  broken: N-H in Nc1cnc[nH]1 333.5, C-H in C (methane) 438.0
  formed: N-C in Cn1cncc1N 269.2, H-H in [H][H] (hydrogen) 435.4

C#CC=CCl + OO (hydrogen peroxide) -> C#CO (hydroxyacetylene) + OC=CCl: ΔH -191.5 kJ/mol
  broken: C-C in C#CC=CCl 579.4, O-O in OO (hydrogen peroxide) 209.5
  formed: C-O in C#CO (hydroxyacetylene) 512.3, C-O in OC=CCl 468.1

NC(=O)CC(=O)C1CO1 + CCl (chloromethane) -> CC(=O)C1CO1 (acetyloxirane) + NC(=O)CCl: ΔH 1.5 kJ/mol
  broken: C-C in NC(=O)CC(=O)C1CO1 350.3, C-Cl in CCl (chloromethane) 349.7
  formed: C-C in CC(=O)C1CO1 (acetyloxirane) 362.8, C-Cl in NC(=O)CCl 335.7

C=CCC=CC=N + ClCl (chlorine) -> C=CCC=CCl + N=CCl: ΔH -83.2 kJ/mol
  broken: C-C in C=CCC=CC=N 435.5, Cl-Cl in ClCl (chlorine) 242.0
  formed: C-Cl in C=CCC=CCl 399.8, C-Cl in N=CCl 360.9


# Conformers (calculated, gas phase, atoms numbered as in the SMILES, hydrogens last, ±0.004 eV)

## COc1ccc(-c2ccc(P(C)C)o2)cc1

conformer  shape                                                     relative energy (eV)
1          C1-O2-C3-C4 -179°; C5-C6-C7-C8 -9°; C9-C10-P11-C12 -133°  0.000
2          C1-O2-C3-C4 1°; C5-C6-C7-C8 -178°; C9-C10-P11-C12 108°    0.057
3          C1-O2-C3-C4 179°; C5-C6-C7-C8 -12°; C9-C10-P11-C12 102°   0.060
4          C1-O2-C3-C4 179°; C5-C6-C7-C8 176°; C9-C10-P11-C12 110°   0.064
5          C1-O2-C3-C4 0°; C5-C6-C7-C8 -180°; C9-C10-P11-C12 50°     0.095

## COC(=O)CC(=O)/C=C/CC1CC1

conformer  shape                                                                                    relative energy (eV)
1          C1-O2-C3-O4 1°; O2-C3-C5-C6 52°; C3-C5-C6-O7 -122°; C5-C6-C8-C9 8°; C8-C9-C10-C11 109°   0.000
2          C1-O2-C3-O4 1°; O2-C3-C5-C6 51°; C3-C5-C6-O7 -120°; C5-C6-C8-C9 5°; C8-C9-C10-C11 117°   0.013
3          C1-O2-C3-O4 1°; O2-C3-C5-C6 59°; C3-C5-C6-O7 -117°; C5-C6-C8-C9 5°; C8-C9-C10-C11 3°     0.014
4          C1-O2-C3-O4 0°; O2-C3-C5-C6 -60°; C3-C5-C6-O7 116°; C5-C6-C8-C9 -4°; C8-C9-C10-C11 120°  0.026
5          C1-O2-C3-O4 4°; O2-C3-C5-C6 84°; C3-C5-C6-O7 -1°; C5-C6-C8-C9 -1°; C8-C9-C10-C11 120°    0.034
____________

Exercise:
Copy the lines further up exactly.

Solution:
## Bonds broken and formed (calculated, gas phase, 298.15 K, bond dissociation enthalpies in kJ/mol, machine-learned potential, ±1.9 kJ/mol)

Nc1cnc[nH]1 + C (methane) -> Cn1cncc1N + [H][H] (hydrogen): ΔH 66.9 kJ/mol
  broken: N-H in Nc1cnc[nH]1 333.5, C-H in C (methane) 438.0
  formed: N-C in Cn1cncc1N 269.2, H-H in [H][H] (hydrogen) 435.4

C#CC=CCl + OO (hydrogen peroxide) -> C#CO (hydroxyacetylene) + OC=CCl: ΔH -191.5 kJ/mol
  broken: C-C in C#CC=CCl 579.4, O-O in OO (hydrogen peroxide) 209.5
  formed: C-O in C#CO (hydroxyacetylene) 512.3, C-O in OC=CCl 468.1

NC(=O)CC(=O)C1CO1 + CCl (chloromethane) -> CC(=O)C1CO1 (acetyloxirane) + NC(=O)CCl: ΔH 1.5 kJ/mol
  broken: C-C in NC(=O)CC(=O)C1CO1 350.3, C-Cl in CCl (chloromethane) 349.7
  formed: C-C in CC(=O)C1CO1 (acetyloxirane) 362.8, C-Cl in NC(=O)CCl 335.7

C=CCC=CC=N + ClCl (chlorine) -> C=CCC=CCl + N=CCl: ΔH -83.2 kJ/mol
  broken: C-C in C=CCC=CC=N 435.5, Cl-Cl in ClCl (chlorine) 242.0
  formed: C-Cl in C=CCC=CCl 399.8, C-Cl in N=CCl 360.9


# Conformers (calculated, gas phase, atoms numbered as in the SMILES, hydrogens last, ±0.004 eV)

## COc1ccc(-c2ccc(P(C)C)o2)cc1

conformer  shape                                                     relative energy (eV)
1          C1-O2-C3-C4 -179°; C5-C6-C7-C8 -9°; C9-C10-P11-C12 -133°  0.000
2          C1-O2-C3-C4 1°; C5-C6-C7-C8 -178°; C9-C10-P11-C12 108°    0.057
3          C1-O2-C3-C4 179°; C5-C6-C7-C8 -12°; C9-C10-P11-C12 102°   0.060
4          C1-O2-C3-C4 179°; C5-C6-C7-C8 176°; C9-C10-P11-C12 110°   0.064
5          C1-O2-C3-C4 0°; C5-C6-C7-C8 -180°; C9-C10-P11-C12 50°     0.095

## COC(=O)CC(=O)/C=C/CC1CC1

conformer  shape                                                                                    relative energy (eV)
1          C1-O2-C3-O4 1°; O2-C3-C5-C6 52°; C3-C5-C6-O7 -122°; C5-C6-C8-C9 8°; C8-C9-C10-C11 109°   0.000
2          C1-O2-C3-O4 1°; O2-C3-C5-C6 51°; C3-C5-C6-O7 -120°; C5-C6-C8-C9 5°; C8-C9-C10-C11 117°   0.013
3          C1-O2-C3-O4 1°; O2-C3-C5-C6 59°; C3-C5-C6-O7 -117°; C5-C6-C8-C9 5°; C8-C9-C10-C11 3°     0.014
4          C1-O2-C3-O4 0°; O2-C3-C5-C6 -60°; C3-C5-C6-O7 116°; C5-C6-C8-C9 -4°; C8-C9-C10-C11 120°  0.026
5          C1-O2-C3-O4 4°; O2-C3-C5-C6 84°; C3-C5-C6-O7 -1°; C5-C6-C8-C9 -1°; C8-C9-C10-C11 120°    0.034

Modifications to the Spanish Intellectual Property Law approved by the Government as a matter of urgency
Published on 24th November 2021
On 4 November, Book IV of Royal Decree-Law 24/2021 came into force, which modifies the current Intellectual Property Law in an attempt to adapt it to the new digital and cross-border uses of content subject to intellectual property rights.
The purpose of Royal Decree-Law 24/2021 is to modify and incorporate provisions in Spanish regulations such as in the Intellectual Property Law, the Law on the Re-use of Public Sector Information, the Law on Retail Commerce or the Law on the Protection of Consumers and Users, among others. In this case, we will focus on the modifications made in the field of intellectual property by this Omnibus Royal Decree-Law approved as a matter of urgency five months later than expected due to the Covid-19 pandemic, among other reasons. Book IV of this regulation incorporates into the Intellectual Property Law the Digital Single Market Directive (Directive (EU) 2019/790) and the Broadcasting Directive (Directive (EU) 2019/789).
Both European directives and, therefore, Book IV of the Omnibus Royal Decree-Law seek to address and provide legal certainty to the new business models and technological means that have emerged in recent years as a result of the digital transformation and through which works subject to copyright are exploited and distributed. By means of these rules, the regulators aim to establish a legal framework within which online works are exploited, thus facilitating users’ access to them and ensuring that the intellectual property rights of their owners are not neglected in this new digital environment. In particular, Spanish legislator emphasizes the importance that the transposition of these rules has for the Spanish cultural sector, which is especially vulnerable after the Covid-19 pandemic.
With regard to ensuring secure access by users to copyrighted digital works, the following new provisions are noteworthy:
- The establishment of new limits to intellectual property rights that exclude the need to obtain the authorization from the owner for certain uses of their works in order to find a fair balance between the interests of the author and other right holders and the interests of users. In particular, exceptions are created to the right of reproduction of works for “text mining”, which is the use of automated analytical techniques on data and texts in digital format to generate new information (i.e. patterns, trends, correlations) and to the right of transformation of works using the “pastiche” technique, which is the creation of a new work by combining characteristic elements of existing works (for example, memes). Existing limits such as the use of digital works in educational activities or the use by cultural heritage institutions of works for conservation purposes are also complemented.
- The adoption of measures to facilitate the licensing regime and access to protected content. Among others, the power of collecting societies to allow cultural heritage institutions to exploit the works that are permanently in their collection outside the commercial circuit.
As for the rules aimed at ensuring the proper and equitable functioning of intellectual property rights in the digital market, the following modifications are worth mentioning:
- The modification of the liability regime for online content-sharing service providers. Until now, these platforms were exempt from any liability related to the legitimacy to publish the content uploaded by their users. This meant that many of the works that were uploaded did not have the authorization of their legitimate owners. By means of this regulation, the recent European court rulings are taken into account and the controversial article 17 of the Digital Single Market Directive is transposed, and from now on the online content-sharing service providers (such as Facebook or Youtube) will be liable for any acts of communication their users make using their channels, as long as they do not have the prior authorization of the owners of the public communication right. Said authorization will not be required if such service providers can prove that they (i) have made their best efforts to obtain the authorization, (ii) have made their best efforts to ensure the unavailability of the works protected by intellectual property rights, and (iii) have acted expeditiously upon receipt of a sufficiently reasoned notification from the right holders, to disable access to the content and have made their best efforts to prevent the content from being uploaded again.
- The new regulation on fair remuneration for authors and artists. From now on, unfair remuneration may be reviewed regardless of the type of remuneration that has been set (proportional or a lump sum). Likewise, a new transparency obligation is incorporated for the assignees of exploitation rights, under which they must report to the authors or performers at least once a year. By implementing these measures, the European Commission aims to correct the value gap that currently exists because of the difference between the income received by the providers of online content sharing servicers (for instance, free ad-supported platforms such as YouTube or Spotify) and the revenues authors and artists received for such content.
- The introduction of a new related right for authors and press publishers that will allow negotiations with digital content aggregators to be either directly or through a collecting society. This new right implies the elimination of the "AEDE Canon" (popularly known as "Google Tax"), which content aggregators had to pay in favour of press publishers and news agencies. This measure will allow the return of Google News 7 years after it stopped offering the service.
- The establishment of new rules aimed at facilitating the online transmissions of broadcasting organizations and retransmissions of television and radio programmes. With these rules, lawmakers seek to create a legal framework adapted to the business models of broadcasting companies.
From digital platforms and operators to authors and artists, as well as other holders of intellectual property rights such as editors or producers are affected by the modifications introduced in the Intellectual Property Law, which will lead to an increase in the conflicts arising from the (already too frequent) practices of digitally reproducing and sharing protected works without the authorization of their owner.
Finally, although, as set out in the text, it is intended that the applicable legislation on intellectual property should be stable against any future innovations and that it should not limit technological developments, we will have to wait to see how these new rules are applied in practice to find out if they will really be sufficient to meet the needs of the new digital era, without losing sight of the intellectual property rights of the owners of the content. In any case, the late transposition of these European directives and the fast development of technology and digital transformation makes us question whether they will even be useful in the near future.